 Tiny snowperson overlooking Mt. Hood
For employer reporters
Deadline to get all 2024 Regular reports posted
March 5, 2025, is the official year-end deadline to get all 2024 Regular reports posted. It’s one of two important year-end deadlines:
March 5
All 2024 and prior pay dates posted.
March 12
All payments for March 5 remittance statements paid. (ACH Debit (aka “pull”) employers will automatically meet this deadline.)
Cost of missing the deadlines
[numbers from a calculation, not part of this piece]
____________
## Crystal structures (computed, ±3 kJ/mol per atom)

### LiCrSi6O15
Space group Ccc2 (No. 37), 184 atoms in the conventional cell
Cell: a = 9.773 Å, b = 16.946 Å, c = 14.186 Å
Li ×4 at 0.5000 0.5000 0.7512; neighbours 4 O at 1.91–1.92 Å
Li ×4 at 0.2500 0.2500 0.7497; neighbours 4 O at 1.92 Å
Cr ×8 at 0.4902 0.3309 0.2501; neighbours 6 O at 1.73–1.92 Å
Si ×8 at 0.4483 0.1813 0.8891; neighbours 4 O at 1.60 Å
Si ×8 at 0.8029 0.0664 0.3909; neighbours 4 O at 1.59–1.62 Å
Si ×8 at 0.7999 0.0664 0.6079; neighbours 4 O at 1.61 Å
Si ×8 at 0.4482 0.1824 0.1073; neighbours 4 O at 1.60–1.63 Å
Si ×8 at 0.7480 0.1173 0.8953; neighbours 4 O at 1.59–1.65 Å
Si ×8 at 0.7496 0.1184 0.1106; neighbours 4 O at 1.59–1.62 Å
O ×8 at 0.4065 0.1444 0.6320; neighbours 2 Si at 1.60–1.62 Å
O ×8 at 0.7663 0.0259 0.8742; neighbours 2 Si at 1.59–1.62 Å
O ×8 at 0.7599 0.0247 0.1253; neighbours 2 Si at 1.61 Å
O ×8 at 0.4029 0.1447 0.3675; neighbours 2 Si at 1.60–1.61 Å
O ×8 at 0.6691 0.1200 0.6328; neighbours 2 Si at 1.60 Å
O ×8 at 0.6653 0.1150 0.3682; neighbours 2 Si at 1.61 Å
O ×8 at 0.8449 0.0795 0.4999; neighbours 2 Si at 1.61 Å
O ×8 at 0.4405 0.2077 0.9983; neighbours 2 Si at 1.61 Å
O ×8 at 0.7851 0.1396 0.0018; neighbours 2 Si at 1.60–1.62 Å
O ×8 at 0.9257 0.0851 0.6775; neighbours 1 Si at 1.61 Å, 1 Cr at 1.87 Å, 1 Li at 1.92 Å
O ×8 at 0.9269 0.0857 0.3221; neighbours 1 Si at 1.59 Å, 1 Li at 1.91 Å, 1 Cr at 1.92 Å
O ×8 at 0.4159 0.2548 0.8218; neighbours 1 Si at 1.60 Å, 1 Cr at 1.88 Å, 1 Li at 1.92 Å
O ×8 at 0.4225 0.2612 0.1703; neighbours 1 Si at 1.63 Å, 1 Cr at 1.76 Å
O ×8 at 0.3434 0.3311 0.6799; neighbours 1 Si at 1.59 Å, 1 Cr at 1.91 Å, 1 Li at 1.92 Å
O ×8 at 0.3532 0.3325 0.3269; neighbours 1 Si at 1.65 Å, 1 Cr at 1.73 Å
Volume 293.7 Å³ per formula unit, formation energy -6271 kJ/mol

### Co2OF3
Space group P1 (No. 1), 30 atoms in the conventional cell
Cell: a = 4.627 Å, b = 5.584 Å, c = 13.020 Å, α = 78.80 °, β = 87.72 °, γ = 88.17 °
Co ×1 at 0.4797 0.5078 0.0092; neighbours 2 O at 1.76–2.06 Å, 4 F at 2.01–2.04 Å
Co ×1 at 0.5007 0.6985 0.4001; neighbours 4 F at 2.02–2.03 Å, 2 O at 2.03 Å
Co ×1 at 0.4885 0.2955 0.6044; neighbours 4 F at 2.02–2.06 Å, 2 O at 2.03–2.10 Å
Co ×1 at 0.5050 0.1049 0.1984; neighbours 4 F at 2.01–2.03 Å, 2 O at 2.04–2.13 Å
Co ×1 at 0.5363 0.8842 0.7875; neighbours 2 O at 1.75–1.97 Å, 4 F at 2.04–2.12 Å
Co ×1 at 0.9990 0.2002 0.4003; neighbours 6 F at 1.93–2.05 Å
Co ×1 at 0.9684 0.4121 0.8082; neighbours 1 O at 1.75 Å, 5 F at 2.00–2.03 Å
Co ×1 at 0.9839 0.6170 0.2031; neighbours 2 O at 1.76–2.02 Å, 4 F at 2.02–2.06 Å
Co ×1 at 0.0175 0.7835 0.5960; neighbours 2 O at 1.75–2.01 Å, 4 F at 2.01–2.08 Å
Co ×1 at 0.0074 0.0030 0.9969; neighbours 6 F at 1.95–2.03 Å
O ×1 at 0.7020 0.9617 0.6629; neighbours 3 Co at 1.75–2.10 Å
O ×1 at 0.6974 0.5740 0.8660; neighbours 3 Co at 1.75–2.06 Å
O ×1 at 0.7095 0.7811 0.2585; neighbours 3 Co at 1.76–2.04 Å
O ×1 at 0.2975 0.4420 0.1323; neighbours 3 Co at 1.76–2.13 Å
O ×1 at 0.2927 0.6178 0.5420; neighbours 3 Co at 1.75–2.03 Å
F ×1 at 0.8105 0.2862 0.2573; neighbours 3 Co at 2.02–2.05 Å
F ×1 at 0.8008 0.0811 0.8590; neighbours 3 Co at 2.01–2.04 Å
F ×1 at 0.8065 0.6877 0.0577; neighbours 3 Co at 2.02–2.06 Å
F ×1 at 0.8014 0.8805 0.4623; neighbours 3 Co at 2.01–2.04 Å
F ×1 at 0.8051 0.4694 0.6653; neighbours 3 Co at 2.00–2.07 Å
F ×1 at 0.7003 0.1912 0.0544; neighbours 3 Co at 1.95–2.03 Å
F ×1 at 0.6941 0.3773 0.4620; neighbours 3 Co at 1.93–2.03 Å
____________
PERS members are guaranteed to receive earnings on their IAP and EPSA accounts, if there are any. For all wages that are reported and contributions that are paid before the first statement closing date in early March, earnings are paid out of the PERS Fund.
For any wages not reported or contributions not paid by the statement closing date, earnings are not paid by the PERS Fund. Instead, the employer is charged for those earnings. This appears on your invoice as “prior year earnings.”
Other benefits of meeting the March 5 deadline
More accurate employee accounts.
More up-to-date member annual statements.
Easier reporting with fewer EDX error messages.
Need help?
The Employer Service Center team is ready to help you meet this important deadline. If you are having trouble submitting your 2024 reports, contact your employer representative to schedule one-on-one time or reach out to the ESC Call Center. ESC contact information
Earnings crediting next steps
In January, PERS financial experts calculated preliminary earnings crediting rates for the PERS funds that receive earnings (e.g., Employer Reserves Fund, IAP target-date funds, Tier One/Tier Two regular accounts, Oregon Public Service Retirement Plan (OPSRP) Pension Program, and Employee Pension Stability Accounts (EPSA)).
PERS financial leaders presented the preliminary rates to the PERS Board at the end of the month for approval. (This presentation is in the January 31, 2025, board packet, section C4, starting on page 129.)
We will share these preliminary rates with employers in the March Employer News.
On March 31, PERS financial leaders will present the final rates to the PERS Board. (PERS Board Information webpage.)
When the board approves the final rates, PERS financial experts will calculate the earnings for each PERS fund based on its balance as of December 31, 2024.
We will share the final earnings crediting rate for each fund in the May employer newsletter.
For employer reporters
2024 Superhero Gold Star Awards
Congratulations to 460 PERS-participating employers for submitting 100% of their Regular reports on time in 2024. Your hard work has earned you a Superhero Gold Star Award from the Employer Service Center!
For finance officers and agency heads
New cycle of Employer Incentive Fund Program starting this spring
The Employer Incentive Fund (EIF) Program is gearing up for a new cycle — its second one since cycle one closed in 2023.
The program — introduced by the Oregon Legislature seven years ago to help ease rising employer rates — encourages employers to deposit funds into a side account by boosting their deposit amount by 25%.
For example, if an employer (who has no transition liability) opens a side account with a deposit of $100,000 (sourced from cash, not borrowed), EIF will add another $25,000 to the account. PERS actuarial experts apply the funds toward the employer’s unfunded actuarial liability (UAL), which offsets (i.e., reduces) the employer’s rate for the life of the account (usually 20 years).
Learn more on the Employer Incentive Fund webpage.
Next steps
Cycle two will open on April 1 with a 90-day application period for employers who have a UAL greater than 200% of valuation payroll. On July 1, the application period for all employers will begin. Fund requests are matched in the order received.
PERS Actuarial Activities Section will provide more details in next month’s newsletter and in emails sent to PERS finance, executive, and administrative contacts. Instructions and a fact sheet to help you prepare for completing the application are provided on the EIF webpage.
NOTE: There are administrative fees involved with opening a side account. For more information on the process and costs, read the Employer Side Accounts webpage.
For employer reporters
The PERS Risk Assessment survey is legit
Every month, PERS sends a self-assessment survey to a random selection of 25 employers. This is a legitimate — and important — survey.
Survey purpose It asks you to assess how well you understand proper reporting practices, which are vital to ensuring accuracy and minimizing employer risk.
Survey use The Employer Service Center uses your responses to reveal areas in which ESC needs to provide more training or assistance to employers.
How to recognize it The survey arrives in an email addressed like this —
SUBJECT: PERS Employer Risk Assessment
FROM: pers.employer.risk.assessment@pers.oregon.gov
For employer reporters
Update addresses in time for member annual statements
Make sure employee addresses are up to date by February 28
PERS member annual statements will be mailed the second quarter of 2025 to the addresses PERS has on file as of February 28.
Your employees can check the address that PERS has on file for them by logging into their Online Member Services (OMS) account. From the Account Home page, they need to click the Member link under Account Type.
What should they do if their address is incorrect?
Inform your employees about the proper process for changing their address, depending on if you are a state agency or another type of organization (see below). PERS Member Services cannot update mailing addresses for members.
For information about member annual statements, go to the Member Annual Statements FAQ webpage.
State employees: Update your address in Workday.
In Workday, click your profile image in the upper right corner of the home screen. Go to View Profile, then Contact, and click Edit.
Click the pencil icon on the right to edit.
All other employees (e.g., schools, local agencies): Contact your Payroll or Human Resources department and request that they update your mailing address in EDX. For instructions on changing an employee’s address, read Detail 1 Member Demographics Fields, section “Reporting an Employee Change of Address.”
Financial, budgeting, and accounting staff
Employer Rate Projection Tool updated
In January, PERS Actuarial Activities Section updated the Employer Rate Projection Tool (ERPT) with 2023 data from the 2023 System-Wide Actuarial Valuation Report.
You can access the updated tool and its user guide on the ERPT webpage.
About the ERPT
ERPT is an online tool that is programmed with current contribution rates and payroll data to allow you to project up to 10 biennia of your contributions.
It will also generate an estimated contribution reduction for a new side account based on whatever side account deposit amount you enter.
It helps employers to budget and forecast for future contributions (estimated) and see how their contribution rates are affected by the criteria they enter.
Why use the tool?
Project future contribution rates (estimated).
Budget for a potential future rate increase.
Achieve a requirement for participating in the Employer Incentive Fund program.
Observe the impact a new side account would have on your organization's contribution rate.
Forecast the effects of other criteria on rate (e.g., transition liability/surplus rate, side account rate).
Need help?
Contact the Employer Service Center to ask questions and get one-on-one reporting help.